How many lines further down contain "atoms"?

=====
# Polymorphs of Mg6TiSnO8 (computed, ±2 kcal/mol)

1) P1, 186.8 Å³ per formula unit, energy above the lowest 0.0 kcal/mol
   Mg: 5 to 6 O at 2.03–2.42 Å
   Ti: 5 O at 1.87–2.24 Å, 1 Sn at 2.75 Å
   Sn: 2 O at 2.21 Å, 1 Ti at 2.75 Å
   O: 1 to 6 Mg at 2.03–2.42 Å, 0 to 2 Ti at 1.87–2.24 Å, 0 to 1 Sn at 2.21 Å
2) P1, 183.4 Å³ per formula unit, energy above the lowest 11.7 kcal/mol
   Mg: 5 to 6 O at 2.02–2.32 Å
   Ti: 6 O at 1.94–2.07 Å
   Sn: 4 O at 2.11–2.83 Å
   O: 0 to 2 Ti at 1.94–2.07 Å, 3 to 6 Mg at 2.02–2.32 Å, 0 to 2 Sn at 2.11–2.83 Å

# Ti3Sn2EP6O24, E = V, Mn, Fe, Co and Ni, space group R3 (No. 146) (±0.03 eV per atom)

compound,a (Å),c (Å),formation energy (eV per formula unit)
Ti3Sn2VP6O24,8.286,23.196,−94.13
Ti3Sn2MnP6O24,8.290,23.265,−94.24
Ti3Sn2FeP6O24,8.302,23.128,−92.75
Ti3Sn2CoP6O24,8.277,23.147,−92.35
Ti3Sn2NiP6O24,8.263,23.096,−92.24

# Crystal structures (±6 kJ/mol per atom)

Ti5CoSn3
Space group P6_3/mcm (No. 193), 18 atoms in the conventional cell
Cell: a = 8.156 Å, c = 5.457 Å
Ti ×6 at 0.0000 0.7484 0.2500
Ti ×4 at 0.6667 0.3333 0.0000
Co ×2 at 0.0000 0.0000 0.0000
Sn ×6 at 0.0000 0.3931 0.2500
Volume 157.2 Å³ per formula unit, formation energy −383 kJ/mol

---

CaB3O10
Space group P-1 (No. 2), 28 atoms in the conventional cell
Cell: a = 6.089 Å, b = 7.125 Å, c = 9.569 Å, α = 78.70 °, β = 74.45 °, γ = 69.54 °
Ca ×2 at 0.8256 0.9000 0.4373
B ×2 at 0.3061 0.3990 0.8820
B ×2 at 0.5369 0.1178 0.7360
B ×2 at 0.1832 0.6236 0.6635
O ×2 at 0.3549 0.2111 0.8432
O ×2 at 0.2626 0.5752 0.7911
O ×2 at 0.1354 0.4806 0.4740
O ×2 at 0.2698 0.4125 0.0277
O ×2 at 0.5317 0.0101 0.6426
O ×2 at 0.7675 0.1527 0.7246
O ×2 at 0.2091 0.4386 0.6057
O ×2 at 0.1007 0.8000 0.5936
O ×2 at 0.9526 0.0613 0.0431
O ×2 at 0.7487 0.2963 0.8022
Volume 186.1 Å³ per formula unit, formation energy −2242 kJ/mol

---

LiThPt2
Space group Fm-3m (No. 225), 16 atoms in the conventional cell
Cell: a = 6.772 Å
Li ×4 at 0.0000 0.5000 0.5000
Th ×4 at 0.0000 0.5000 0.0000
Pt ×8 at 0.2500 0.7500 0.2500
Volume 77.7 Å³ per formula unit, formation energy −300 kJ/mol

# Crystal structures (±0.05 eV/atom)

SnV3O8
Space group Cm (No. 8), 24 atoms in the conventional cell
Cell: a = 12.286 Å, b = 3.781 Å, c = 6.524 Å, β = 107.03 °
V ×2 at 0.0960 0.5000 0.6745; neighbours 6 O at 1.79–2.10 Å
V ×2 at 0.3935 0.0000 0.2876; neighbours 6 O at 1.69–2.11 Å
V ×2 at 0.1980 0.5000 0.2702; neighbours 6 O at 1.63–2.39 Å
Sn ×2 at 0.3020 0.0000 0.7050; neighbours 6 O at 1.96–2.22 Å
O ×2 at 0.3618 0.5000 0.3117; neighbours 3 V at 1.95 Å
O ×2 at 0.2604 0.5000 0.6536; neighbours 2 Sn at 1.96 Å, 2 V at 2.06–2.39 Å
O ×2 at 0.1386 0.5000 0.0108; neighbours 2 V at 1.63–2.10 Å
O ×2 at 0.0600 0.5000 0.3787; neighbours 3 V at 1.85–2.02 Å
O ×2 at 0.4446 0.0000 0.6265; neighbours 2 V at 1.79–2.11 Å, 1 Sn at 1.96 Å
O ×2 at 0.3723 0.0000 0.0203; neighbours 1 V at 1.69 Å, 1 Sn at 1.98 Å
O ×2 at 0.2393 0.0000 0.3502; neighbours 3 V at 1.99–2.05 Å, 1 Sn at 2.22 Å
O ×2 at 0.1333 0.0000 0.7109; neighbours 2 V at 1.94 Å, 1 Sn at 2.09 Å
Volume 144.9 Å³ per formula unit, formation energy -2.288 eV/atom

---

Li6AsS5I
Space group P1 (No. 1), 13 atoms in the conventional cell
Cell: a = 7.089 Å, b = 7.155 Å, c = 7.158 Å, α = 61.04 °, β = 61.01 °, γ = 60.38 °
Li ×1 at 0.9577 0.6286 0.4368; neighbours 3 S at 2.37–2.47 Å, 1 I at 2.98 Å
Li ×1 at 0.9803 0.9750 0.5908; neighbours 3 S at 2.36–2.43 Å, 1 I at 3.01 Å
Li ×1 at 0.9737 0.4204 0.9706; neighbours 3 S at 2.38–2.50 Å, 1 I at 2.91 Å
=====

5